Eisenglass curtains and winter


GreatGrady Captain
Dec 29, 2008
Reaction score
Long Beach Island, NJ
I am planning on keeping my boat in water Mid Oct till Mid Dec for Striper season. I trailored for the summer and did not use them. I Am putting on my eisenglass curtains and wondering if I would be doing any harm leaving them on in the water.

It is kind of a pain to take on and off and I just want to jump into the boat and go. If it gets real cold or snows will I be risking them cracking?

I just had them prof cleaned when I took them off after the spring. They are 2 yrs old and in perfect cond. I just want to extend the life as long as possible.
We don't get that cold of weather here, but I grew up in the northwest and all those thousands of boats have canvas up all year 'round, even when it snows and freezes. So my opinion would be no problem, let 'em be.

When that glass gets cold they can be a real bugger to get stretched and snapped on. I would be leaving mine on if I were you. :wink:

I would not repeatedly try bending eisinglass if it was in a frozen state, for sure. But leaving them hung in in colder temps should not pose a problem at all.
No problem, but if they are snug, they may contract and pull out of the snaps, and if not already on but snug fitting, you have to warm them up in the sun to get on, otherwise impossible since they won't stretch when that cold.

Crystal structures (computed, ±1.2 kcal/mol per atom)

CoDy3GaS7
Space group P6_3 (No. 173), 24 atoms in the conventional cell
Cell: a = 9.562 Å, c = 6.045 Å
Dy ×6 at 0.3746 0.2233 0.3198; neighbours 8 S at 2.73–3.69 Å
Ga ×2 at 0.3333 0.6667 0.3932; neighbours 4 S at 2.23–2.27 Å
Co ×2 at 0.0000 0.0000 0.0003; neighbours 6 S at 2.45–2.54 Å
S ×6 at 0.5186 0.0875 0.0527; neighbours 1 Ga at 2.27 Å, 3 Dy at 2.75–2.95 Å
S ×2 at 0.3333 0.6667 0.0238; neighbours 1 Ga at 2.23 Å, 3 Dy at 2.74 Å
S ×6 at 0.1014 0.2388 0.2391; neighbours 2 Co at 2.45–2.54 Å, 4 Dy at 2.73–3.69 Å
Volume 239.3 Å³ per formula unit, formation energy -490 kcal/mol
Same arrangement of atoms: NiLa3InS7, ZnGd3AlS7, NiSm3GaS7, BeDy3CrS7

---

Dy2CoGe2
Space group C2/m (No. 12), 20 atoms in the conventional cell
Cell: a = 10.458 Å, b = 4.180 Å, c = 10.076 Å, β = 118.47 °
Dy ×4 at 0.3145 0.5000 0.3919; neighbours 6 Ge at 2.88–3.08 Å, 2 Co at 3.22 Å, 9 Dy at 3.43–4.18 Å
Dy ×4 at 0.9971 0.0000 0.1695; neighbours 7 Ge at 2.89–3.26 Å, 4 Co at 3.01–3.10 Å, 7 Dy at 3.44–4.18 Å
Co ×4 at 0.7252 0.0000 0.8678; neighbours 4 Ge at 2.38–2.52 Å, 6 Dy at 3.01–3.22 Å, 2 Co at 3.23 Å
Ge ×4 at 0.0125 0.5000 0.3745; neighbours 1 Co at 2.52 Å, 1 Ge at 2.66 Å, 7 Dy at 2.89–3.08 Å
Ge ×4 at 0.1510 0.5000 0.0673; neighbours 3 Co at 2.38–2.48 Å, 1 Ge at 2.78 Å, 6 Dy at 2.88–3.26 Å
Volume 96.8 Å³ per formula unit, formation energy -98 kcal/mol

---

Dy3Co4Ge13
Space group Pm-3n (No. 223), 40 atoms in the conventional cell
Cell: a = 8.695 Å
Dy ×6 at 0.0000 0.5000 0.7500; neighbours 12 Ge at 3.06 Å, 4 Co at 3.07 Å, 2 Dy at 4.35 Å
Co ×8 at 0.7500 0.2500 0.7500; neighbours 6 Ge at 2.38 Å, 3 Dy at 3.07 Å
Ge ×2 at 0.5000 0.5000 0.5000
Ge ×24 at 0.8044 0.3475 0.5000; neighbours 2 Co at 2.38 Å, 1 Ge at 2.65 Å, 3 Dy at 3.06 Å
Volume 328.7 Å³ per formula unit, formation energy -202 kcal/mol
Same arrangement of atoms: Y3Os4Ge13, Ho3Rh4Ge13, Sm3Os4Ge13, Sm3Ru4Ge13

---

DyCoGe
Space group Pnma (No. 62), 12 atoms in the conventional cell
Cell: a = 6.893 Å, b = 4.208 Å, c = 7.142 Å
Dy ×4 at 0.4899 0.2500 0.1954; neighbours 6 Co at 2.86–3.38 Å, 6 Ge at 2.94–3.21 Å, 6 Dy at 3.50–4.21 Å
Co ×4 at 0.6503 0.2500 0.5653; neighbours 4 Ge at 2.45–2.57 Å, 6 Dy at 2.86–3.38 Å, 2 Co at 3.10 Å
Ge ×4 at 0.2964 0.2500 0.6036; neighbours 4 Co at 2.45–2.57 Å, 6 Dy at 2.94–3.21 Å
Volume 51.8 Å³ per formula unit, formation energy -52 kcal/mol

---

Dy3Co2Ge4
Space group C2/m (No. 12), 18 atoms in the conventional cell
Cell: a = 10.564 Å, b = 4.125 Å, c = 7.956 Å, β = 107.53 °
Dy ×4 at 0.1231 0.5000 0.1931; neighbours 4 Co at 2.87–3.21 Å, 8 Ge at 2.93–3.27 Å, 6 Dy at 3.38–4.12 Å
Dy ×2 at 0.5000 0.5000 0.5000; neighbours 8 Ge at 2.95–3.31 Å, 4 Co at 3.67 Å, 8 Dy at 3.72–4.12 Å
Co ×4 at 0.1922 0.5000 0.8710; neighbours 4 Ge at 2.34–2.42 Å, 6 Dy at 2.87–3.67 Å, 2 Co at 2.91 Å
Ge ×4 at 0.4044 0.5000 0.0998; neighbours 3 Co at 2.34–2.42 Å, 6 Dy at 3.02–3.27 Å
Ge ×4 at 0.2905 0.0000 0.4208; neighbours 1 Co at 2.38 Å, 2 Ge at 2.69 Å, 6 Dy at 2.93–3.31 Å
Volume 165.3 Å³ per formula unit, formation energy -168 kcal/mol

---

DyCo6Ge6
Space group P6/mmm (No. 191), 13 atoms in the conventional cell
Cell: a = 5.081 Å, c = 7.801 Å
Dy ×1 at 0.0000 0.0000 0.0000; neighbours 8 Ge at 2.69–2.93 Å, 12 Co at 3.21 Å
Co ×6 at 0.5000 0.5000 0.7485; neighbours 6 Ge at 2.43–2.64 Å, 4 Co at 2.54 Å, 2 Dy at 3.21 Å
Ge ×2 at 0.6667 0.3333 0.0000; neighbours 6 Co at 2.45 Å, 3 Dy at 2.93 Å
Ge ×2 at 0.6667 0.3333 0.5000; neighbours 6 Co at 2.43 Å
Back to the text.

Fish as long as you want, no better time for it.
What BobP says and note that if you have curtains that you roll either to enter the helm or while running, be careful when cold. Roll in a large diameter to prevent cracks and lines and be extra carefull if you fold. As Bob said, a little sunshine will soften them right up.
seasick said:
What BobP says and note that if you have curtains that you roll either to enter the helm or while running, be careful when cold. Roll in a large diameter to prevent cracks and lines and be extra carefull if you fold. As Bob said, a little sunshine will soften them right up.

Actually I am not going to intsall the back curtains,, or curtain. Just the sides and front, the back ones are a pain and get in the way. Plus someone is alway smacking a weight, hook or pole into them and I want to keep them in good cond for resale when I upgrade to a bigger GW. But nice to have when riding back in so the heat stays in the helm and cabin area. I just want them to stay nice for a while. Looking to keep the boat for then next 3 yrs if the motor holds out.
If it's cold out, I don't think he can roll them up too tight even if he wanted too!

I also keep a set on the boat as an off season storage cover, it's actually the original 1992 full set, well beat up but good enough. All zippers work, I had to replace the front vinyl since it dried up and cracked and clear duck tape do longer could save them!
If your using the boat, they are made for that purpose so use away. As stated roll them in a big circle or carry a blow drier and heat them to roll them if they are brittle, if they crack they are toast. The colder elements do tend to reduce the life of them, but usually that is more from them not being cared for over a long period of time in the elements, if your using the boat just keep them clean and care for them properly and you will not damage them. As far as leaving them up for winter storage, you can but donlt expect them to last long, anyone I know who leaves them up for the winter ends up having them replaced a lot sooner and more often, waste of money if you ask me. If your actually using the boat that is different since your getting a purpose out of them. For the winter, roll them with a layer of wax paper and store inside, but until the boat comes out use them, they are there for that purpose.

Enjopy the fall season, it is usually a good time for the striper run down your way, get out the jigs and umbrella rigs!!!
would you leave the eisen windows up during winter storage as long as the boat was shrink wrapped.....or would you still take the eisen to off site storage?
Good question.

If so, make sure the shrink wrap doesn't touch the windows on the canvas, may distort them permanently.

I'd rather see you take them down and wash them (zippers especially) of salt, I use the power washer on low, then lube the zips and clean the windows, get any restiching needs done. Clean mating snaps and sliders on window frame, they collect salt too. Lube behind them.

Then will be ready to go for next season.
Stonewall said:
I never take mine down for winter storage.

Ditto... my dealer told me to leave mine on in winter storage. I've been doing it for the past five winters and never had a problem.
I fish most of the winter so my curtains go on in October and come off in May.
Stonewall said:
I never take mine down for winter storage.

Ditto... my dealer told me to leave mine on in winter storage. I've been doing it for the past five winters and never had a problem.

Same here..I store them in the zippered snapped position. Clean with soap and water let dry then use the spray on polish(210 or Plexus).

If it gets real cold, dont roll it up. I once cracked the plastic on the Sailfish.

2005 300 Marlin w/F250's
great... thx to all for your opinions.
Absolutely take it off for winter storage if you have shrink wrap, shrink wrap is the WORST, it gets really hot each day then gets really cold at night so your plastic canvas goes from one extreme to the other very fast, not what it was intended to do. you can leave it on but it will deteriorate faster then it was designed to do.